Given.
=====
Relaxed crystal structures (computed, ±1.2 kcal/mol per atom)

### HfTc2Ge
Space group P4/mmm (No. 123), 4 atoms in the conventional cell
Cell: a = 4.324 Å, c = 3.294 Å
Hf ×1 at 0.0000 0.0000 0.5000; neighbours 8 Tc at 2.72 Å, 4 Ge at 3.06 Å, 6 Hf at 3.29–4.32 Å
Tc ×2 at 0.5000 0.0000 0.0000; neighbours 4 Ge at 2.72 Å, 4 Hf at 2.72 Å, 6 Tc at 3.06–3.29 Å
Ge ×1 at 0.5000 0.5000 0.5000; neighbours 8 Tc at 2.72 Å, 4 Hf at 3.06 Å
Volume 61.6 Å³ per formula unit, formation energy -35 kcal/mol

### HfGeTe4
Space group Cmc2_1 (No. 36), 24 atoms in the conventional cell
Cell: a = 3.963 Å, b = 15.832 Å, c = 10.941 Å
Hf ×4 at 0.0000 0.3485 0.2722; neighbours 1 Ge at 2.82 Å, 7 Te at 2.94–3.03 Å, 2 Hf at 3.96 Å
Ge ×4 at 0.0000 0.2276 0.4611; neighbours 3 Te at 2.67–2.69 Å, 1 Hf at 2.82 Å
Te ×4 at 0.0000 0.2782 0.6955; neighbours 1 Ge at 2.69 Å, 2 Hf at 2.94 Å
Te ×4 at 0.0000 0.3821 0.9999; neighbours 2 Ge at 2.67 Å, 1 Hf at 3.03 Å
Te ×4 at 0.5000 0.4846 0.2428; neighbours 1 Te at 2.74 Å, 2 Hf at 2.94 Å
Te ×4 at 0.0000 0.1006 0.9607; neighbours 1 Te at 2.74 Å, 2 Hf at 2.97 Å
Volume 171.6 Å³ per formula unit, formation energy -78 kcal/mol

### Hf2V3Ge
Space group P6_3/mmc (No. 194), 12 atoms in the conventional cell
Cell: a = 5.188 Å, c = 8.490 Å
Hf ×4 at 0.6667 0.3333 0.9398; neighbours 9 V at 2.99–3.05 Å, 3 Ge at 3.04 Å, 4 Hf at 3.17–3.22 Å
V ×6 at 0.1768 0.3535 0.7500; neighbours 4 V at 2.44–2.75 Å, 2 Ge at 2.65 Å, 6 Hf at 2.99–3.05 Å
Ge ×2 at 0.0000 0.0000 0.0000; neighbours 6 V at 2.65 Å, 6 Hf at 3.04 Å
Volume 98.9 Å³ per formula unit, formation energy -44 kcal/mol
=====

Exercise.
Copy the lines above exactly.

Solution.
Relaxed crystal structures (computed, ±1.2 kcal/mol per atom)

### HfTc2Ge
Space group P4/mmm (No. 123), 4 atoms in the conventional cell
Cell: a = 4.324 Å, c = 3.294 Å
Hf ×1 at 0.0000 0.0000 0.5000; neighbours 8 Tc at 2.72 Å, 4 Ge at 3.06 Å, 6 Hf at 3.29–4.32 Å
Tc ×2 at 0.5000 0.0000 0.0000; neighbours 4 Ge at 2.72 Å, 4 Hf at 2.72 Å, 6 Tc at 3.06–3.29 Å
Ge ×1 at 0.5000 0.5000 0.5000; neighbours 8 Tc at 2.72 Å, 4 Hf at 3.06 Å
Volume 61.6 Å³ per formula unit, formation energy -35 kcal/mol

### HfGeTe4
Space group Cmc2_1 (No. 36), 24 atoms in the conventional cell
Cell: a = 3.963 Å, b = 15.832 Å, c = 10.941 Å
Hf ×4 at 0.0000 0.3485 0.2722; neighbours 1 Ge at 2.82 Å, 7 Te at 2.94–3.03 Å, 2 Hf at 3.96 Å
Ge ×4 at 0.0000 0.2276 0.4611; neighbours 3 Te at 2.67–2.69 Å, 1 Hf at 2.82 Å
Te ×4 at 0.0000 0.2782 0.6955; neighbours 1 Ge at 2.69 Å, 2 Hf at 2.94 Å
Te ×4 at 0.0000 0.3821 0.9999; neighbours 2 Ge at 2.67 Å, 1 Hf at 3.03 Å
Te ×4 at 0.5000 0.4846 0.2428; neighbours 1 Te at 2.74 Å, 2 Hf at 2.94 Å
Te ×4 at 0.0000 0.1006 0.9607; neighbours 1 Te at 2.74 Å, 2 Hf at 2.97 Å
Volume 171.6 Å³ per formula unit, formation energy -78 kcal/mol

### Hf2V3Ge
Space group P6_3/mmc (No. 194), 12 atoms in the conventional cell
Cell: a = 5.188 Å, c = 8.490 Å
Hf ×4 at 0.6667 0.3333 0.9398; neighbours 9 V at 2.99–3.05 Å, 3 Ge at 3.04 Å, 4 Hf at 3.17–3.22 Å
V ×6 at 0.1768 0.3535 0.7500; neighbours 4 V at 2.44–2.75 Å, 2 Ge at 2.65 Å, 6 Hf at 2.99–3.05 Å
Ge ×2 at 0.0000 0.0000 0.0000; neighbours 6 V at 2.65 Å, 6 Hf at 3.04 Å
Volume 98.9 Å³ per formula unit, formation energy -44 kcal/mol